**Task**
Give each line further down that contains "Same".

**Data**
Crystal structures (calculated, ±0.05 eV per atom)

SrTi4SnO12
Space group Amm2 (No. 38), 36 atoms in the conventional cell
Cell: a = 7.569 Å, b = 7.923 Å, c = 7.352 Å
Sr ×2 at 0.5000 0.5000 0.4653; neighbours 10 O at 2.46–2.84 Å
Ti ×8 at 0.2505 0.7268 0.7649; neighbours 6 O at 1.76–2.23 Å
Sn ×2 at 0.0000 0.5000 0.0527; neighbours 6 O at 1.97–2.31 Å
O ×4 at 0.2709 0.5000 0.1964; neighbours 2 Ti at 2.23 Å, 1 Sn at 2.31 Å, 1 Sr at 2.63 Å
O ×4 at 0.1791 0.5000 0.8393; neighbours 2 Ti at 1.95 Å, 1 Sn at 2.07 Å
O ×8 at 0.2467 0.8066 0.9876; neighbours 2 Ti at 1.76–2.06 Å, 1 Sr at 2.46 Å
O ×4 at 0.5000 0.7062 0.7437; neighbours 2 Ti at 1.90 Å, 2 Sr at 2.62–2.84 Å
O ×4 at 0.0000 0.2970 0.2067; neighbours 1 Sn at 1.97 Å, 2 Ti at 2.02 Å
Volume 220.5 Å³ per formula unit, formation energy -47.31 eV per formula unit

---

YbH2
Space group P6_3/mmc (No. 194), 6 atoms in the conventional cell
Cell: a = 3.765 Å, c = 5.255 Å
Yb ×2 at 0.3333 0.6667 0.2500; neighbours 11 H at 2.17–2.63 Å
H ×2 at 0.6667 0.3333 0.2500; neighbours 5 Yb at 2.17–2.63 Å
H ×2 at 0.0000 0.0000 0.0000; neighbours 6 Yb at 2.54 Å
Volume 32.2 Å³ per formula unit, formation energy -1.63 eV per formula unit
Same arrangement of atoms: BaH2, Rb2S, BaF2, Na2S

---

Mg14GaBi
Space group P-6m2 (No. 187), 16 atoms in the conventional cell
Cell: a = 6.333 Å, c = 10.357 Å
Mg ×3 at 0.9962 0.4981 0.0000; neighbours 10 Mg at 3.10–3.20 Å, 2 Ga at 3.17 Å
Mg ×3 at 0.9999 0.5000 0.5000; neighbours 10 Mg at 3.16–3.24 Å, 2 Bi at 3.17 Å
Mg ×6 at 0.1678 0.8322 0.2412; neighbours 10 Mg at 3.10–3.24 Å, 1 Ga at 3.10 Å, 1 Bi at 3.25 Å
Mg ×2 at 0.6667 0.3333 0.2508; neighbours 12 Mg at 3.16 Å
Ga ×1 at 0.0000 0.0000 0.0000; neighbours 12 Mg at 3.10–3.17 Å
Bi ×1 at 0.0000 0.0000 0.5000; neighbours 12 Mg at 3.17–3.25 Å
Volume 359.7 Å³ per formula unit, formation energy -0.54 eV per formula unit
Same arrangement of atoms: Mg14ZrSn, NaMg14W, Mg14YMn, Mg14AlBi

---

PbSeO4
Space group P2_1/c (No. 14), 24 atoms in the conventional cell
Cell: a = 6.909 Å, b = 7.368 Å, c = 8.708 Å, β = 127.39 °
Pb ×4 at 0.6868 0.6478 0.7838; neighbours 8 O at 2.54–2.79 Å
Se ×4 at 0.1845 0.6644 0.8043; neighbours 4 O at 1.63–1.65 Å
O ×4 at 0.9038 0.7079 0.6175; neighbours 1 Se at 1.64 Å, 2 Pb at 2.56–2.68 Å
O ×4 at 0.1545 0.6094 0.9730; neighbours 1 Se at 1.65 Å, 2 Pb at 2.54–2.60 Å
O ×4 at 0.3099 0.9962 0.2627; neighbours 1 Se at 1.63 Å, 2 Pb at 2.66–2.71 Å
O ×4 at 0.3644 0.6576 0.3811; neighbours 1 Se at 1.64 Å, 2 Pb at 2.58–2.79 Å
Volume 88.1 Å³ per formula unit, formation energy -6.41 eV per formula unit

---

EuCrSnNbO6
Space group F-43m (No. 216), 40 atoms in the conventional cell
Cell: a = 7.853 Å
Eu ×4 at 0.5000 0.5000 0.0000; neighbours 12 O at 2.78 Å
Nb ×4 at 0.7500 0.2500 0.2500; neighbours 6 O at 1.97 Å
Cr ×4 at 0.2500 0.2500 0.2500; neighbours 6 O at 1.96 Å
Sn ×4 at 0.5000 0.5000 0.5000; neighbours 12 O at 2.78 Å
O ×24 at 0.9994 0.7500 0.2500; neighbours 1 Cr at 1.96 Å, 1 Nb at 1.97 Å, 2 Sn at 2.78 Å, 2 Eu at 2.78 Å
Volume 121.1 Å³ per formula unit, formation energy -25.44 eV per formula unit
Same arrangement of atoms: SrNdHfVO6, BaSrSmBiO6, SrTbPrMnO6, SrEuYWO6

---

Li3V4P2O8F9
Space group P2_1/m (No. 11), 52 atoms in the conventional cell
Cell: a = 7.093 Å, b = 14.465 Å, c = 7.354 Å, β = 105.84 °
Li ×2 at 0.6453 0.7500 0.0078; neighbours 4 F at 1.94–2.08 Å
Li ×4 at 0.2425 0.4056 0.7693; neighbours 2 F at 1.78–2.35 Å, 1 O at 1.98 Å
V ×2 at 0.4845 0.7500 0.4200; neighbours 2 O at 1.93 Å, 4 F at 1.93–2.06 Å

**Answer**
Same arrangement of atoms: BaH2, Rb2S, BaF2, Na2S
Same arrangement of atoms: Mg14ZrSn, NaMg14W, Mg14YMn, Mg14AlBi
Same arrangement of atoms: SrNdHfVO6, BaSrSmBiO6, SrTbPrMnO6, SrEuYWO6